1500-1699 in OED3

As described on the previous page, the Early Modern English period received special attention in the first edition of OED. However, the unevenness of its use of quotation sources – notably the intensive quotation from Shakespeare and selected other texts – makes it an unreliable guide to the lexical productivity of individual authors, genres, or year spans.

The question for us now, as work on OED3 slowly advances through entries first published in its parent dictionary between 1884 and 1928, is how much and in what ways the first-ever revision of OED is making changes to today’s version of this ‘authoritative record of the language’.

This page begins with general observations on OED3’s revision of 1500-1699, followed by our chart comparing OED Online’s chronological representation of the period with OED’s previous version. Discussion then follows of the possible reasons for the lack of proportional change so far (notwithstanding OED3’s considerable haul of new quotations), along with the few examples to date of published research on OED3’s work on EME. The final two sections suggest some avenues for future research and provide information on the representation of 16th and 17th-century sources in OED Online’s list of ‘Top 1,000 sources’ (as of June 2019).

OED3’s revision of EME documentation: general observations

Enormous quantities of lexical and textual research have taken place since 1884-1928, including that on EME lexis (see the previous page’s accounts of the aborted EME dictionary and post-OED1 lexical studies). For the last 15 years or so, the OED3 lexicographers have also been able to make use of the wealth of digitized texts available on Early English Books Online, along with many other digitized sources of both EME and medieval texts (judicial and legislative records, word books – notably LEME, online editions of MSS and individual works and authors, etc).1. OED3 has also found rich material in its own quotation corpus – i.e. quotations previously used to illustrate the usage of one word or sense which also provide antedating evidence, hitherto unused, for another word or sense (In 2002, one of the Deputy Editors of OED described this last resource as the most fruitful for antedating documentation of the EME period; see Durkin 2002: 67).

It is thus surprising to see that, as of December 2018, OED3 seems to have made comparatively little change to the OED1 pattern of quotation representation for this period. It is as always hard to distinguish this clearly, given that electronic searching on OED Online does not differentiate between unrevised and revised entries. As with our other comparative charts of the OED3 revision, therefore, the one below shows the only data available, that is the chronological distribution of quotations in OED’s revised along with unrevised entries (data gathered December 2018), compared with the equivalent distribution for OED1/2.

Chart 8: Total quotations in OED1/2 & OED Online (Dec 2018) 1500-1699

The first thing to note is that OED3 have added an impressive number of new quotations to the lexicographical record for 1500-1799: the figure as of December 2018 is 154,423. It goes without saying that this represents an enormous amount of scholarly labour.2 But as the chart shows, OED3 follows OED2’s distribution of chronological quotation coverage fairly closely. Two obvious disparities occur between 1610 and 1619 and between 1650 and 1659, where there is a notable peak in OED3 quotation totals.

The first of these increases may be in part explained by OED Online’s new dating policy for Shakespeare, who is the most quoted author in the OED altogether. In round figures, over 17,000 of Shakespeare’s 33,300-odd quotations are now electronically dated 1615 (i.e. they appear thus dated when the website is electronically searched). This is because OED Online has recently departed from modern bibliographical convention in assigning this date to all posthumously published works by Shakespeare – though in fact, Shakespeare died in 1616, while the first textual evidence for many of these quotations is the 1623 First Folio.3

The second obvious disparity in the two lines of the chart above, the increase between 1650 and 1699 which has further accentuated the existing third peak in OED1’s quotation evidence, is perhaps explained by OED3’s access to historical databases of political and other publications during the Civil War. This may have produced a flood of new lexical evidence. As with OED1’s documentation for these years, however, more research is needed to clarify this hypothesis. Milton remains a dominant figure for the period: see Chart 9 below.

Why has there been so little apparent change?

Probably the main reason for this is that the large blocks of quotations from individual sources in OED1 have been retained in OED3. OED3 quotation collection has tended to be spread more evenly over a wider range of sources (according to personal information), and OED3 quotation collection has not so far had the chance to shift the main proportions in any significant way. It may also be the case that the characteristics of the OED1/2 line reflect genuine peaks and troughs in lexical productivity, though one would want to see convincing argument and demonstration of this from the OED lexicographers.

The possibility of unconscious bias should also be considered. As each entry is revised, the individual lexicographers take the original entry as a basis and develop it by exploring the new historical resources now available, along with existing OED quotations and with the revision material already on file, much of the latter gathered and received over decades past. The lack of proportional change between the OED1/2 and OED3 quotation lines may therefore be due to the influence exerted on today’s lexicographers by the shape and size of the individual entries in OED1 that they successively revise.

Research on OED3’s work on EME

There has been little research published on OED3’s changes to the EME record so far. Particularly valuable, evidently, are the observations, descriptions and analyses of their work by the OED lexicographers themselves. Given the difficulties presented by the current form of the OED Online website, insiders are in a much better position to produce useful accounts than external researchers.

In 1999, OED3 lexicographer Philip Durkin acknowledged that it would be impossible even for the new revision to tackle Early Modern English with the thoroughness it deserved. ‘The exhaustive documentation of the English of this period,’ he wrote, ‘will have to remain as an objective for future editions of OED or for a revived project along the lines of [by then aborted] EMED’ (Durkin 1999: 33n). OED3 would nevertheless do its best to report the scholarship on EME lexis that had taken place since the original OED was published. Referring to Schäfer’s ‘eloquent case for the desirability’ of such documentation’ (Schäfer 1987), Durkin stated that ‘OED3 will endeavour to make as full use of [Bailey’s Michigan EMED] materials as possible in supplementing documentation for existing entries and in identifying the most significant new items for addition, with particular attention being given to those items which cast significant new light on existing items in OED.’

In 2002 Durkin published a second article on 16th-century documentation in the OED, analysing a small sample of OED3’s revised alphabet range (M-mamzer) ‘to illustrate how revision work on all areas of the text…is transforming the [OED’s] record of the vocabulary of English’ (Durkin 2002: 66). Noting (p. 67) that non-literary texts had been especially fruitful sources for revising OED1’s record – not surprising given the early lexicographers’ special attention, for a variety of reasons, to literary sources (see our page on Literature and the nation under OED1 intellectual climate) – he began and ended his article by referring to OED’s role in charting the development of the English language, and the reliance by scholars on the OED for this purpose. His warnings on the unreliability of OED1/2 evidence for this period are quoted on the previous page. He explains that even at this relatively early stage in OED3’s work, the revision was producing significant shifts in the accumulation and dating of quotation evidence.

But while ‘approximately a third of OED2 words and senses are being antedated during the course of work on OED3’, many other words and senses, previously identified as first used in the 17th century (or later), were being shifted back to the 16th century. At that stage as now, the combined result was not producing much difference between the two chronological lines (for evidence for chronological changes to OED’s quotation record at this earlier stage, much easier to research before 2010 as OED2 was then accessible for public searching on the OED Online website, see relevant pages on our Archived site). Also then as now, OED3 was adding many new quotations for this period to the Dictionary (Durkin 2002: 67-8).

One interesting recent development in resources for lexical research for this period is exemplified by ‘Shakespeare’s World’. As the project website describes, this is a ‘collaborative full text transcription project’ which calls on volunteers to ‘transcribe manuscripts created by thousands of men and women in and around Shakespeare’s lifetime, 1564–1616’. The website’s blog reports a number of valuable OED antedatings in articles written by Philip Durkin, now Deputy Chief Editor of OED. An example can be found at OED3 quotation collection.4

Topics for further research

Obvious topics for future research include

  • investigation of the quotation of female-authored sources for this period – one would expect the OED revisers to be making extensive use of the wealth of such sources now available for this period which were unedited and/or disregarded when OED1 was compiled
  • the character and extent of new uses of non-literary as well as literary sources (judicial sources? journals and letters? household accounts? wills? etc) along with consequent changes in the lexical record
  • whether and to what extent OED1’s extensive quotation from Shakespeare is now being counterbalanced with evidence from other contemporary dramatists and/or poets – and whether and how the OED record is changing of other writers in the period who were intensively cited in OED1 (e.g. Spenser and Milton); see chart 22 below
  • examination of the changes between OED2 and OED3 in the record of first quotations – i.e the types of texts and authors in which above-average proportions of new words and senses are now being recorded. (For the tricky characteristics of such research, see the charts in First quotations and the discussion in our pages on Seward at Anna Seward/first quotations).

OED Online’s ‘Top 1,000 sources’ – June 2019: 16th and 17th-century

As of 16 June 2019, OED Online’s list of top 1,000 authors and works includes the following 16th- and 17th-century sources with around 5,500 or more quotations. This information needs to be treated with care, since it represents an undifferentiable mixture of revised and unrevised entries and changes every quarter as revised entries are uploaded and the corresponding unrevised entries deleted. Nevertheless, it usefully illustrates Shakespeare’s extraordinary dominance of OED documentation and the strong literary bias in OED’s representation of the language.

Chart 9: From OED Online ‘Top 1,000 sources’ for 1500-1699 (June 2019)

Each source’s current ranking is indicated by the number in brackets after the name. The next source from this period to appear on the list is Coverdale’s Bible of 1535, with 4,327 quotations. Note also the presence of two dictionaries: Palsgrave’s Lesclaircissement of 1530, discussed as one of the three peaks in OED1’s quotations for this period on the previous page, and Cotgrave’s A dictionarie of the French and English tongues (1611).

Last updated on 2 September 2020

The page is interrupted here by numbers from a calculation:
<<<
# Reactions of solids, 0 K (computed)

OsBr4 + 2 SeBr4 = OsSe2Br12
Formation energies (kJ/mol): OsBr4 -59.8; SeBr4 -48.6; OsSe2Br12 -192.6.
ΔE = 1×(-192.6) − 1×(-59.8) − 2×(-48.6) ≈ -36 ± 40 kJ/mol

Re2O7 + Bi2O3 = 2 BiReO5
Formation energies (kJ/mol): Re2O7 -1287; Bi2O3 -572; BiReO5 -977.
ΔE = 2×(-977) − 1×(-1287) − 1×(-572) = -95 ± 20 kJ/mol

Cs2Se + 3 Er2Se3 = 2 CsEr3Se5
Formation energies (kJ/mol): Cs2Se -373.9; Er2Se3 -1042.3; CsEr3Se5 -1849.9.
ΔE = 2×(-1849.9) − 1×(-373.9) − 3×(-1042.3) ≈ -199 ± 50 kJ/mol

EuS + Sb2S3 = EuSb2S4
Formation energies (kJ/mol): EuS -478; Sb2S3 -147; EuSb2S4 -608.
ΔE = 1×(-608) − 1×(-478) − 1×(-147) = 17 ± 15 kJ/mol

2 NbF5 + SeF4 = Nb2SeF14
Formation energies (kJ/mol): NbF5 -1830; SeF4 -837; Nb2SeF14 -4519.
ΔE = 1×(-4519) − 2×(-1830) − 1×(-837) = -22 ± 50 kJ/mol

4 KCl + CdCl2 = K4CdCl6
Formation energies (kJ/mol): KCl -437; CdCl2 -394; K4CdCl6 -2163.
ΔE = 1×(-2163) − 4×(-437) − 1×(-394) = -21 ± 8 kJ/mol

3 P2O5 + Rh2O3 = 2 RhP3O9
Formation energies (kJ/mol): P2O5 -1522; Rh2O3 -413; RhP3O9 -2637.
ΔE = 2×(-2637) − 3×(-1522) − 1×(-413) = -295 ± 40 kJ/mol

Bi2O3 + 2 Fe2O3 = Fe4Bi2O9
Formation energies (kJ/mol): Bi2O3 -572; Fe2O3 -830; Fe4Bi2O9 -2226.
ΔE = 1×(-2226) − 1×(-572) − 2×(-830) = 6 ± 20 kJ/mol

WO3 + 3 EuO = Eu3WO6
Formation energies (kJ/mol): WO3 -850.9; EuO -596.2; Eu3WO6 -2803.6.
ΔE = 1×(-2803.6) − 1×(-850.9) − 3×(-596.2) ≈ -164 ± 16 kJ/mol

2 RbBr + NdBr3 = Rb2NdBr5
Formation energies (kJ/mol): RbBr -388.6; NdBr3 -841.7; Rb2NdBr5 -1663.2.
ΔE = 1×(-1663.2) − 2×(-388.6) − 1×(-841.7) ≈ -44 ± 6 kJ/mol

* * *

# Median bond lengths in relaxed crystals

bond,neighbours,"average length, median (Å)","average length, middle 80% (Å)",crystals,example
Os–Br,6,2.48,2.48–2.49,4,OsBr4

* * *

# Mixtures of solids and their lowest-energy products at 0 K

3 OsBr4 + 4 In → 3 Os + 4 InBr3   -1344 ± 40 kJ/mol
Tm2S3 + SrS → SrTm2S4   -39 ± 15 kJ/mol
18 TiO2 + 22 La → 11 La2O3 + 3 Ti6O   -4430 ± 80 kJ/mol
2 AsCl3 + 3 Fe → 2 As + 3 FeCl2   -384 ± 20 kJ/mol

* * *

# Crystal structures of KOsH2NBr4 (±6 kJ/mol)

1) P2_1, 228.5 Å³ per formula unit, energy above the lowest 25.4 kJ/mol; a = 7.888 Å, b = 6.337 Å, c = 9.304 Å, β = 100.7 °
   K: 1 H at 2.84 Å, 8 Br at 3.22–4.02 Å, 1 N at 3.28 Å
   H: 0 to 1 Br at 1.44 Å, 0 to 1 Os at 1.61 Å, 0 to 1 K at 2.84 Å
   Os: 1 H at 1.61 Å, 1 N at 1.63 Å, 4 Br at 2.50–2.94 Å
   Br: 0 to 1 H at 1.44 Å, 1 to 3 K at 3.22–4.02 Å, 0 to 2 Os at 2.50–2.94 Å
   N: 1 Os at 1.63 Å, 1 K at 3.28 Å
2) P1, 231.4 Å³ per formula unit, energy above the lowest 0.0 kJ/mol; a = 6.746 Å, b = 8.059 Å, c = 9.075 Å, α = 90.1 °, β = 104.4 °, γ = 103.9 °
   K: 0 to 2 H at 2.84–2.86 Å, 1 N at 3.04–3.22 Å, 7 to 8 Br at 3.24–3.62 Å
   H: 0 to 1 K at 2.84–2.86 Å, 0 to 1 Br at 1.43 Å, 0 to 1 Os at 1.61 Å
   Os: 1 N at 1.63 Å, 3 to 4 Br at 2.45–2.53 Å, 0 to 1 H at 1.61 Å
   Br: 0 to 1 Os at 2.45–2.53 Å, 1 to 2 K at 3.24–3.62 Å, 0 to 1 H at 1.43 Å
   N: 1 Os at 1.63 Å, 1 K at 3.04–3.22 Å


Relaxed crystal structures (calculated, ±0.7 kcal/mol per atom)

MgPmO3
Space group Amm2 (No. 38), 10 atoms in the conventional cell
Cell: a = 4.147 Å, b = 4.664 Å, c = 6.465 Å
Pm ×2 at 0.0000 0.0000 0.8840
Mg ×2 at 0.5000 0.0000 0.5198
O ×4 at 0.5000 0.7334 0.2829
O ×2 at 0.0000 0.0000 0.5303
Volume 62.5 Å³ per formula unit, formation energy -327 kcal/mol

MgPr2PtO6
Space group P2_1/c (No. 14), 20 atoms in the conventional cell
Cell: a = 5.466 Å, b = 5.661 Å, c = 9.493 Å, β = 124.93 °
Pr ×4 at 0.7368 0.4424 0.7503
>>>
(end of the data)


  1. As foreseen by Schafer 1987: 72.
  2. OED2 had 626,563 quotations for this period as compared with OED3’s new total of 780,986.
  3. The precise figures on OED Online as of April 2019 are that 17,282 Shakespeare quotations are dated 1615, out of a total of 32,943 from Shakespeare altogether. As can be seen by consulting any individual OED Online entry for a word or sense in a work by Shakespeare first published in the First Folio, the text on the screen specifies two dates for the quotation in question, neither of which is 1615: ‘a1616’ and ‘1623’. The recent changes in citing Shakespeare are briefly but not fully explained in the blog-post by Kirsty Gibson (2016), ‘Shakespeare in the OED’, on the OED Online website at https://public.oed.com/blog/shakespeare/ [accessed 19 April 2019]. All other works quoted on OED Online are more conventionally assigned the date of the first ascertainable textual occurrence. By contrast, OED1’s dating of Shakespeare’s works (reproduced in OED2) was far more variable and internally inconsistent, not surprisingly so given the conditions under which the first edition of the Dictionary was assembled and edited.
  4. ‘Shakespeare’s World’ is the result of a partnership between the Folger Library in Washington D.C., the crowd-sourcing company zooniverse.org, and the OED. The results will be incorporated in the Folger Shakespeare Library’s new Early Modern Manuscripts Online database, at https://emmo.folger.edu/. The blogpost is at https://blog.shakespearesworld.org/ [accessed 18 October 2019].